Repeat everything further down word for word.

/*
## Lowest-energy products of mixtures of solids, 0 K (computed)

Tb2O3 + Ho2O3: no products of lower energy found
Y2S3 + 2 Cs → Cs2S + 2 YS   -0.70 ± 0.2 eV
Rh2S3 + 2 Nd → 2 Rh + Nd2S3   -9.20 ± 0.2 eV
CuF2 + 2 Rb → Cu + 2 RbF   -5.96 ± 0.1 eV
AcI3 + SrI2: no products of lower energy found
Sb2Se3 + WSe2: no products of lower energy found
AsF3 + Bi → As + BiF3   -0.47 ± 0.1 eV
AcI3 + Pt: no products of lower energy found


TaCl5 + 5 Na → Ta + 5 NaCl   -285 ± 5 kcal/mol
P2S5 + Nd2S3 → 2 NdPS4   -40 ± 6 kcal/mol
EuF2 + SmF3: no products of lower energy found
Yb2O3 + CoO: no products of lower energy found
As2Se3 + 3 Pm2Se3 → 2 As + 6 PmSe2   -11 ± 18 kcal/mol
Lu2O3 + 2 MnO2 → Lu2Mn2O7   -24 ± 4 kcal/mol


Sm2Te3 + Na2Te -> 2 NaSmTe2   -64 ± 20 kJ/mol
Zn3N2 + GdN: no products of lower energy found
Ag2O + Sb2O5 -> 2 AgSbO3   -138 ± 16 kJ/mol


Ce2Se3 + MgSe: no products of lower energy found

RuF4 + Pu → Ru + PuF4
Formation energies (eV): RuF4 -8.23; Pu 0.00; Ru 0.00; PuF4 -18.99.
ΔE = 1×(0.00) + 1×(-18.99) − 1×(-8.23) − 1×(0.00) = -10.76 ± 0.12 eV

ZnBr2 + WBr4: no products of lower energy found

Lu2Te3 + BeTe: no products of lower energy found

BeS + Co2S3: no products of lower energy found

MnI2 + Ga: no products of lower energy found

ZrSe2 + Lu2Se3: no products of lower energy found

LuF3 + Nd → Lu + NdF3
Formation energies (eV): LuF3 -17.44532; Nd 0.00000; Lu 0.00000; NdF3 -17.61044.
ΔE = 1×(0.00000) + 1×(-17.61044) − 1×(-17.44532) − 1×(0.00000) ≈ -0.17 ± 0.1 eV

InBr3 + FeBr2: no products of lower energy found

La2Se3 + Ho → HoSe + 2 LaSe
Formation energies (eV): La2Se3 -11.515; Ho 0.000; HoSe -4.046; LaSe -4.423.
ΔE = 1×(-4.046) + 2×(-4.423) − 1×(-11.515) − 1×(0.000) ≈ -1.38 ± 0.2 eV


Crystal structures (calculated, machine-learned potential, ±0.05 eV per atom)

### EuZnGe
Space group Imma (No. 74), 12 atoms in the conventional cell
Cell: a = 4.214 Å, b = 8.891 Å, c = 7.549 Å
Eu ×4; neighbours 6 Ge at 3.29–3.41 Å, 6 Zn at 3.31–3.35 Å, 8 Eu at 4.21–4.45 Å
Zn ×4; neighbours 2 Zn at 2.45 Å, 1 Ge at 2.46 Å, 6 Eu at 3.31–3.35 Å
Ge ×4; neighbours 1 Zn at 2.46 Å, 2 Ge at 2.53 Å, 6 Eu at 3.29–3.41 Å
Volume 70.7 Å³ per formula unit, formation energy -1.40 eV per formula unit

### LiMnVP4O14
Space group P1 (No. 1), 42 atoms in the conventional cell
Cell: a = 6.947 Å, b = 7.972 Å, c = 9.493 Å, α = 89.48 °, β = 71.64 °, γ = 87.94 °
Li ×1; neighbours 4 O at 1.95–2.18 Å
Li ×1; neighbours 4 O at 1.95–2.01 Å
Mn ×1; neighbours 6 O at 1.89–2.22 Å
Mn ×1; neighbours 6 O at 1.89–2.24 Å
V ×1; neighbours 6 O at 1.83–2.00 Å
V ×1; neighbours 6 O at 1.82–1.98 Å
P ×1; neighbours 4 O at 1.50–1.59 Å
P ×1; neighbours 4 O at 1.50–1.60 Å
P ×1; neighbours 4 O at 1.47–1.59 Å
P ×1; neighbours 4 O at 1.50–1.58 Å
P ×1; neighbours 4 O at 1.51–1.60 Å
P ×1; neighbours 4 O at 1.51–1.60 Å
P ×1; neighbours 4 O at 1.49–1.60 Å
P ×1; neighbours 4 O at 1.48–1.61 Å
O ×1; neighbours 1 P at 1.52 Å, 1 V at 1.89 Å
O ×1; neighbours 1 P at 1.51 Å, 1 V at 1.88 Å
O ×1; neighbours 1 P at 1.50 Å, 1 Mn at 1.90 Å
O ×1; neighbours 1 P at 1.53 Å, 1 V at 1.97 Å, 1 Li at 2.01 Å
O ×1; neighbours 1 P at 1.54 Å, 1 V at 1.83 Å
O ×1; neighbours 1 P at 1.52 Å, 1 V at 1.91 Å
O ×1; neighbours 2 P at 1.59 Å
O ×1; neighbours 2 P at 1.58–1.60 Å
O ×1; neighbours 1 P at 1.50 Å, 1 Mn at 1.92 Å
O ×1; neighbours 1 P at 1.51 Å, 1 Mn at 1.89 Å
O ×1; neighbours 1 P at 1.50 Å, 1 Li at 1.95 Å, 1 Mn at 2.22 Å
O ×1; neighbours 1 P at 1.51 Å, 1 V at 1.91 Å
O ×1; neighbours 1 P at 1.55 Å, 1 V at 1.82 Å
*/

## Lowest-energy products of mixtures of solids, 0 K (computed)

Tb2O3 + Ho2O3: no products of lower energy found
Y2S3 + 2 Cs → Cs2S + 2 YS   -0.70 ± 0.2 eV
Rh2S3 + 2 Nd → 2 Rh + Nd2S3   -9.20 ± 0.2 eV
CuF2 + 2 Rb → Cu + 2 RbF   -5.96 ± 0.1 eV
AcI3 + SrI2: no products of lower energy found
Sb2Se3 + WSe2: no products of lower energy found
AsF3 + Bi → As + BiF3   -0.47 ± 0.1 eV
AcI3 + Pt: no products of lower energy found


TaCl5 + 5 Na → Ta + 5 NaCl   -285 ± 5 kcal/mol
P2S5 + Nd2S3 → 2 NdPS4   -40 ± 6 kcal/mol
EuF2 + SmF3: no products of lower energy found
Yb2O3 + CoO: no products of lower energy found
As2Se3 + 3 Pm2Se3 → 2 As + 6 PmSe2   -11 ± 18 kcal/mol
Lu2O3 + 2 MnO2 → Lu2Mn2O7   -24 ± 4 kcal/mol


Sm2Te3 + Na2Te -> 2 NaSmTe2   -64 ± 20 kJ/mol
Zn3N2 + GdN: no products of lower energy found
Ag2O + Sb2O5 -> 2 AgSbO3   -138 ± 16 kJ/mol


Ce2Se3 + MgSe: no products of lower energy found

RuF4 + Pu → Ru + PuF4
Formation energies (eV): RuF4 -8.23; Pu 0.00; Ru 0.00; PuF4 -18.99.
ΔE = 1×(0.00) + 1×(-18.99) − 1×(-8.23) − 1×(0.00) = -10.76 ± 0.12 eV

ZnBr2 + WBr4: no products of lower energy found

Lu2Te3 + BeTe: no products of lower energy found

BeS + Co2S3: no products of lower energy found

MnI2 + Ga: no products of lower energy found

ZrSe2 + Lu2Se3: no products of lower energy found

LuF3 + Nd → Lu + NdF3
Formation energies (eV): LuF3 -17.44532; Nd 0.00000; Lu 0.00000; NdF3 -17.61044.
ΔE = 1×(0.00000) + 1×(-17.61044) − 1×(-17.44532) − 1×(0.00000) ≈ -0.17 ± 0.1 eV

InBr3 + FeBr2: no products of lower energy found

La2Se3 + Ho → HoSe + 2 LaSe
Formation energies (eV): La2Se3 -11.515; Ho 0.000; HoSe -4.046; LaSe -4.423.
ΔE = 1×(-4.046) + 2×(-4.423) − 1×(-11.515) − 1×(0.000) ≈ -1.38 ± 0.2 eV


Crystal structures (calculated, machine-learned potential, ±0.05 eV per atom)

### EuZnGe
Space group Imma (No. 74), 12 atoms in the conventional cell
Cell: a = 4.214 Å, b = 8.891 Å, c = 7.549 Å
Eu ×4; neighbours 6 Ge at 3.29–3.41 Å, 6 Zn at 3.31–3.35 Å, 8 Eu at 4.21–4.45 Å
Zn ×4; neighbours 2 Zn at 2.45 Å, 1 Ge at 2.46 Å, 6 Eu at 3.31–3.35 Å
Ge ×4; neighbours 1 Zn at 2.46 Å, 2 Ge at 2.53 Å, 6 Eu at 3.29–3.41 Å
Volume 70.7 Å³ per formula unit, formation energy -1.40 eV per formula unit

### LiMnVP4O14
Space group P1 (No. 1), 42 atoms in the conventional cell
Cell: a = 6.947 Å, b = 7.972 Å, c = 9.493 Å, α = 89.48 °, β = 71.64 °, γ = 87.94 °
Li ×1; neighbours 4 O at 1.95–2.18 Å
Li ×1; neighbours 4 O at 1.95–2.01 Å
Mn ×1; neighbours 6 O at 1.89–2.22 Å
Mn ×1; neighbours 6 O at 1.89–2.24 Å
V ×1; neighbours 6 O at 1.83–2.00 Å
V ×1; neighbours 6 O at 1.82–1.98 Å
P ×1; neighbours 4 O at 1.50–1.59 Å
P ×1; neighbours 4 O at 1.50–1.60 Å
P ×1; neighbours 4 O at 1.47–1.59 Å
P ×1; neighbours 4 O at 1.50–1.58 Å
P ×1; neighbours 4 O at 1.51–1.60 Å
P ×1; neighbours 4 O at 1.51–1.60 Å
P ×1; neighbours 4 O at 1.49–1.60 Å
P ×1; neighbours 4 O at 1.48–1.61 Å
O ×1; neighbours 1 P at 1.52 Å, 1 V at 1.89 Å
O ×1; neighbours 1 P at 1.51 Å, 1 V at 1.88 Å
O ×1; neighbours 1 P at 1.50 Å, 1 Mn at 1.90 Å
O ×1; neighbours 1 P at 1.53 Å, 1 V at 1.97 Å, 1 Li at 2.01 Å
O ×1; neighbours 1 P at 1.54 Å, 1 V at 1.83 Å
O ×1; neighbours 1 P at 1.52 Å, 1 V at 1.91 Å
O ×1; neighbours 2 P at 1.59 Å
O ×1; neighbours 2 P at 1.58–1.60 Å
O ×1; neighbours 1 P at 1.50 Å, 1 Mn at 1.92 Å
O ×1; neighbours 1 P at 1.51 Å, 1 Mn at 1.89 Å
O ×1; neighbours 1 P at 1.50 Å, 1 Li at 1.95 Å, 1 Mn at 2.22 Å
O ×1; neighbours 1 P at 1.51 Å, 1 V at 1.91 Å
O ×1; neighbours 1 P at 1.55 Å, 1 V at 1.82 Å